== Request ==
Write out the line below that has "Volume 135.4".

== Material ==
<<<
Mixtures of solids and their lowest-energy products at 0 K (computed, from a machine-learned potential)

CoCl2 + Ba = Co + BaCl2   -551 ± 8 kJ/mol
MoSe2 + 2 Cd = Mo + 2 CdSe   -70 ± 18 kJ/mol
FeBr2 + Cd = Fe + CdBr2   -71 ± 8 kJ/mol
FeF3 + Lu = Fe + LuF3   -687 ± 10 kJ/mol
InF3 + Eu = In + EuF3   -548 ± 10 kJ/mol
LiI + Fe: no products of lower energy found
Be3N2 + LuN: no products of lower energy found
3 TlF3 + 2 Ru = 2 RuF3 + 3 TlF   -48 ± 30 kJ/mol
Zn3N2 + Zr3N4 = 3 ZnZrN2   -69 ± 40 kJ/mol
NiBr2 + 2 K = Ni + 2 KBr   -568 ± 10 kJ/mol

Relaxed crystal structures (±5 kJ/mol per atom)

CoCl2
Space group P-3m1 (No. 164), 3 atoms in the conventional cell
Cell: a = 3.534 Å, c = 12.512 Å
Co ×1 at 0.0000 0.0000 0.0000; neighbours 6 Cl at 2.44 Å
Cl ×2 at 0.6667 0.3333 0.8934; neighbours 3 Co at 2.44 Å
Volume 135.4 Å³ per formula unit, formation energy -302 kJ/mol

BaSrSmNbO6
Space group F-43m (No. 216), 40 atoms in the conventional cell
Cell: a = 8.461 Å
Ba ×4 at 0.2500 0.7500 0.2500; neighbours 12 O at 2.99 Å
Sr ×4 at 0.7500 0.7500 0.2500; neighbours 12 O at 2.99 Å
Sm ×4 at 0.0000 0.0000 0.0000; neighbours 6 O at 2.25 Å
Nb ×4 at 0.5000 0.5000 0.5000; neighbours 6 O at 1.98 Å
O ×24 at 0.7338 0.5000 0.5000; neighbours 1 Nb at 1.98 Å, 1 Sm at 2.25 Å, 2 Ba at 2.99 Å, 2 Sr at 2.99 Å
Volume 151.4 Å³ per formula unit, formation energy -3203 kJ/mol

TmAu3
Space group Pmmn (No. 59), 8 atoms in the conventional cell, origin choice 2
Cell: a = 4.912 Å, b = 6.001 Å, c = 5.053 Å
Tm ×2 at 0.7500 0.7500 0.8419; neighbours 12 Au at 2.94–3.00 Å, 4 Tm at 4.19 Å
Au ×2 at 0.2500 0.7500 0.1694; neighbours 8 Au at 2.89–3.02 Å, 4 Tm at 2.96–3.00 Å
Au ×4 at 0.2500 0.9945 0.6622; neighbours 8 Au at 2.89–3.07 Å, 4 Tm at 2.94–3.00 Å
Volume 74.5 Å³ per formula unit, formation energy -268 kJ/mol

GaP2O9
Space group P2_1 (No. 4), 72 atoms in the conventional cell
Cell: a = 8.386 Å, b = 17.149 Å, c = 8.661 Å, β = 117.33 °
Ga ×2 at 0.3245 0.0087 0.2001; neighbours 6 O at 1.90–2.04 Å
Ga ×2 at 0.0005 0.1204 0.5224; neighbours 4 O at 1.76–2.08 Å
Ga ×2 at 0.3528 0.2749 0.1545; neighbours 6 O at 1.92–1.97 Å
P ×2 at 0.0917 0.1519 0.2241; neighbours 4 O at 1.50–1.58 Å
P ×2 at 0.3065 0.1254 0.9067; neighbours 4 O at 1.50–1.58 Å
P ×2 at 0.6036 0.1433 0.4254; neighbours 4 O at 1.51–1.58 Å
P ×2 at 0.0807 0.4156 0.9374; neighbours 4 O at 1.47–1.66 Å
P ×2 at 0.6061 0.3971 0.0678; neighbours 4 O at 1.47–1.65 Å
P ×2 at 0.5026 0.4299 0.4159; neighbours 4 O at 1.48–1.63 Å
O ×2 at 0.2934 0.2078 0.9580; neighbours 1 P at 1.50 Å, 1 Ga at 1.92 Å
O ×2 at 0.5578 0.2167 0.3177; neighbours 1 P at 1.51 Å, 1 Ga at 1.93 Å
O ×2 at 0.1994 0.2231 0.2326; neighbours 1 P at 1.50 Å, 1 Ga at 1.92 Å
O ×2 at 0.0494 0.6542 0.9741; neighbours 1 P at 1.58 Å
O ×2 at 0.4852 0.6191 0.0323; neighbours 1 P at 1.58 Å
O ×2 at 0.4906 0.6605 0.4568; neighbours 1 P at 1.58 Å
O ×2 at 0.1873 0.0744 0.2770; neighbours 1 P at 1.51 Å, 1 Ga at 1.93 Å
O ×2 at 0.2417 0.0636 0.9867; neighbours 1 P at 1.50 Å, 1 Ga at 1.90 Å
O ×2 at 0.5428 0.0673 0.3277; neighbours 1 P at 1.51 Å, 1 Ga at 1.93 Å
O ×2 at 0.2112 0.1166 0.7081; neighbours 1 P at 1.54 Å, 1 Ga at 1.76 Å
O ×2 at 0.8061 0.1393 0.5476; neighbours 1 P at 1.54 Å, 1 Ga at 1.77 Å
O ×2 at 0.9901 0.1642 0.3319; neighbours 1 P at 1.54 Å, 1 Ga at 1.78 Å
O ×2 at 0.1009 0.9405 0.0926; neighbours 1 P at 1.48 Å, 1 Ga at 2.04 Å
O ×2 at 0.4314 0.9331 0.1009; neighbours 1 P at 1.48 Å, 1 Ga at 1.98 Å
O ×2 at 0.3951 0.9338 0.3914; neighbours 1 P at 1.49 Å, 1 Ga at 1.96 Å
>>>

== Reply ==
Volume 135.4 Å³ per formula unit, formation energy -302 kJ/mol